[To do]
Copy the lines further on exactly.

[Input]
____________
# Relaxed crystal structures (calculated, ±3 kJ/mol per atom)

CoSbP2O8
Space group P-1 (No. 2), 48 atoms in the conventional cell
Cell: a = 7.829 Å, b = 7.853 Å, c = 9.899 Å, α = 93.33 °, β = 92.22 °, γ = 104.17 °
Co ×2 at 0.6697 0.4272 0.7225; neighbours 5 O at 1.97–2.16 Å
Co ×2 at 0.8245 0.0731 0.2870; neighbours 5 O at 1.96–2.15 Å
Sb ×2 at 0.1574 0.4196 0.8049; neighbours 5 O at 2.17–2.45 Å, 1 P at 2.86 Å
Sb ×2 at 0.6469 0.8994 0.7886; neighbours 6 O at 1.92–2.03 Å, 1 P at 2.77 Å
P ×2 at 0.4267 0.6791 0.5911; neighbours 4 O at 1.49–1.61 Å, 1 Sb at 2.77 Å
P ×2 at 0.9273 0.1769 0.6109; neighbours 4 O at 1.48–1.57 Å, 1 Sb at 2.86 Å
P ×2 at 0.9382 0.7174 0.9092; neighbours 4 O at 1.51–1.59 Å
P ×2 at 0.4576 0.1846 0.9132; neighbours 4 O at 1.49–1.58 Å
O ×2 at 0.0648 0.8177 0.5384; neighbours 1 P at 1.48 Å, 1 Co at 1.96 Å
O ×2 at 0.5485 0.2958 0.5555; neighbours 1 P at 1.49 Å, 1 Co at 1.97 Å
O ×2 at 0.2761 0.5282 0.6182; neighbours 1 P at 1.50 Å, 1 Sb at 2.22 Å
O ×2 at 0.7708 0.0227 0.6414; neighbours 1 P at 1.55 Å, 1 Sb at 1.95 Å
O ×2 at 0.2935 0.0410 0.8878; neighbours 1 P at 1.49 Å, 1 Co at 1.98 Å
O ×2 at 0.7905 0.5522 0.8927; neighbours 1 P at 1.51 Å, 1 Co at 1.98 Å
O ×2 at 0.5109 0.7710 0.9299; neighbours 1 P at 1.57 Å, 1 Sb at 1.96 Å
O ×2 at 0.9993 0.2460 0.9427; neighbours 1 P at 1.52 Å, 1 Sb at 2.19 Å
O ×2 at 0.6058 0.6695 0.6724; neighbours 1 P at 1.61 Å, 1 Sb at 2.03 Å, 1 Co at 2.16 Å
O ×2 at 0.1039 0.1646 0.6832; neighbours 1 P at 1.56 Å, 1 Co at 2.11 Å, 1 Sb at 2.21 Å
O ×2 at 0.4193 0.8598 0.6725; neighbours 1 P at 1.60 Å, 1 Sb at 2.03 Å, 1 Co at 2.15 Å
O ×2 at 0.9099 0.3536 0.6848; neighbours 1 P at 1.57 Å, 1 Co at 2.14 Å, 1 Sb at 2.17 Å
O ×2 at 0.8724 0.8810 0.8594; neighbours 1 P at 1.59 Å, 1 Sb at 1.92 Å
O ×2 at 0.4583 0.3490 0.8409; neighbours 1 P at 1.51 Å, 1 Co at 2.06 Å
O ×2 at 0.0863 0.7064 0.8152; neighbours 1 P at 1.53 Å, 1 Co at 2.04 Å, 1 Sb at 2.45 Å
O ×2 at 0.6254 0.1259 0.8635; neighbours 1 P at 1.58 Å, 1 Sb at 1.93 Å
Volume 147.1 Å³ per formula unit, formation energy −2369 kJ/mol

---

CoSbP2O8
Space group P-1 (No. 2), 48 atoms in the conventional cell
Cell: a = 5.841 Å, b = 9.712 Å, c = 10.963 Å, α = 64.54 °, β = 89.97 °, γ = 89.93 °
Co ×2 at 0.2499 0.8203 0.7462; neighbours 6 O at 1.98–2.21 Å
Co ×2 at 0.2494 0.2902 0.8099; neighbours 6 O at 2.01–2.34 Å
Sb ×2 at 0.7500 0.5804 0.7280; neighbours 6 O at 1.92–2.04 Å, 1 P at 2.75 Å
Sb ×2 at 0.7490 0.1083 0.7132; neighbours 5 O at 2.01–2.43 Å
P ×2 at 0.7497 0.2151 0.9375; neighbours 4 O at 1.49–1.58 Å
P ×2 at 0.7502 0.7224 0.8976; neighbours 4 O at 1.48–1.59 Å, 1 Sb at 2.75 Å
P ×2 at 0.2499 0.6072 0.5917; neighbours 4 O at 1.47–1.61 Å
P ×2 at 0.2497 0.1384 0.5868; neighbours 4 O at 1.49–1.56 Å
O ×2 at 0.2494 0.3675 0.9540; neighbours 1 P at 1.48 Å, 1 Co at 2.02 Å
O ×2 at 0.2469 0.8549 0.9118; neighbours 1 P at 1.49 Å, 1 Co at 1.98 Å
O ×2 at 0.7497 0.3933 0.8902; neighbours 1 P at 1.58 Å, 1 Sb at 1.92 Å
O ×2 at 0.7489 0.8921 0.8574; neighbours 1 P at 1.51 Å, 1 Sb at 2.01 Å
O ×2 at 0.2516 0.2535 0.6431; neighbours 1 P at 1.49 Å, 1 Co at 2.01 Å
O ×2 at 0.2506 0.7615 0.5928; neighbours 1 P at 1.50 Å, 1 Co at 2.00 Å
O ×2 at 0.7514 0.3931 0.5426; neighbours 1 P at 1.47 Å
O ×2 at 0.7516 0.7771 0.5710; neighbours 1 P at 1.56 Å, 1 Sb at 1.95 Å
O ×2 at 0.9556 0.1720 0.8730; neighbours 1 P at 1.54 Å, 1 Co at 2.02 Å, 1 Sb at 2.42 Å
O ×2 at 0.9495 0.6775 0.8225; neighbours 1 P at 1.59 Å, 1 Sb at 2.04 Å, 1 Co at 2.17 Å
____________

[Result]
# Relaxed crystal structures (calculated, ±3 kJ/mol per atom)

CoSbP2O8
Space group P-1 (No. 2), 48 atoms in the conventional cell
Cell: a = 7.829 Å, b = 7.853 Å, c = 9.899 Å, α = 93.33 °, β = 92.22 °, γ = 104.17 °
Co ×2 at 0.6697 0.4272 0.7225; neighbours 5 O at 1.97–2.16 Å
Co ×2 at 0.8245 0.0731 0.2870; neighbours 5 O at 1.96–2.15 Å
Sb ×2 at 0.1574 0.4196 0.8049; neighbours 5 O at 2.17–2.45 Å, 1 P at 2.86 Å
Sb ×2 at 0.6469 0.8994 0.7886; neighbours 6 O at 1.92–2.03 Å, 1 P at 2.77 Å
P ×2 at 0.4267 0.6791 0.5911; neighbours 4 O at 1.49–1.61 Å, 1 Sb at 2.77 Å
P ×2 at 0.9273 0.1769 0.6109; neighbours 4 O at 1.48–1.57 Å, 1 Sb at 2.86 Å
P ×2 at 0.9382 0.7174 0.9092; neighbours 4 O at 1.51–1.59 Å
P ×2 at 0.4576 0.1846 0.9132; neighbours 4 O at 1.49–1.58 Å
O ×2 at 0.0648 0.8177 0.5384; neighbours 1 P at 1.48 Å, 1 Co at 1.96 Å
O ×2 at 0.5485 0.2958 0.5555; neighbours 1 P at 1.49 Å, 1 Co at 1.97 Å
O ×2 at 0.2761 0.5282 0.6182; neighbours 1 P at 1.50 Å, 1 Sb at 2.22 Å
O ×2 at 0.7708 0.0227 0.6414; neighbours 1 P at 1.55 Å, 1 Sb at 1.95 Å
O ×2 at 0.2935 0.0410 0.8878; neighbours 1 P at 1.49 Å, 1 Co at 1.98 Å
O ×2 at 0.7905 0.5522 0.8927; neighbours 1 P at 1.51 Å, 1 Co at 1.98 Å
O ×2 at 0.5109 0.7710 0.9299; neighbours 1 P at 1.57 Å, 1 Sb at 1.96 Å
O ×2 at 0.9993 0.2460 0.9427; neighbours 1 P at 1.52 Å, 1 Sb at 2.19 Å
O ×2 at 0.6058 0.6695 0.6724; neighbours 1 P at 1.61 Å, 1 Sb at 2.03 Å, 1 Co at 2.16 Å
O ×2 at 0.1039 0.1646 0.6832; neighbours 1 P at 1.56 Å, 1 Co at 2.11 Å, 1 Sb at 2.21 Å
O ×2 at 0.4193 0.8598 0.6725; neighbours 1 P at 1.60 Å, 1 Sb at 2.03 Å, 1 Co at 2.15 Å
O ×2 at 0.9099 0.3536 0.6848; neighbours 1 P at 1.57 Å, 1 Co at 2.14 Å, 1 Sb at 2.17 Å
O ×2 at 0.8724 0.8810 0.8594; neighbours 1 P at 1.59 Å, 1 Sb at 1.92 Å
O ×2 at 0.4583 0.3490 0.8409; neighbours 1 P at 1.51 Å, 1 Co at 2.06 Å
O ×2 at 0.0863 0.7064 0.8152; neighbours 1 P at 1.53 Å, 1 Co at 2.04 Å, 1 Sb at 2.45 Å
O ×2 at 0.6254 0.1259 0.8635; neighbours 1 P at 1.58 Å, 1 Sb at 1.93 Å
Volume 147.1 Å³ per formula unit, formation energy −2369 kJ/mol

---

CoSbP2O8
Space group P-1 (No. 2), 48 atoms in the conventional cell
Cell: a = 5.841 Å, b = 9.712 Å, c = 10.963 Å, α = 64.54 °, β = 89.97 °, γ = 89.93 °
Co ×2 at 0.2499 0.8203 0.7462; neighbours 6 O at 1.98–2.21 Å
Co ×2 at 0.2494 0.2902 0.8099; neighbours 6 O at 2.01–2.34 Å
Sb ×2 at 0.7500 0.5804 0.7280; neighbours 6 O at 1.92–2.04 Å, 1 P at 2.75 Å
Sb ×2 at 0.7490 0.1083 0.7132; neighbours 5 O at 2.01–2.43 Å
P ×2 at 0.7497 0.2151 0.9375; neighbours 4 O at 1.49–1.58 Å
P ×2 at 0.7502 0.7224 0.8976; neighbours 4 O at 1.48–1.59 Å, 1 Sb at 2.75 Å
P ×2 at 0.2499 0.6072 0.5917; neighbours 4 O at 1.47–1.61 Å
P ×2 at 0.2497 0.1384 0.5868; neighbours 4 O at 1.49–1.56 Å
O ×2 at 0.2494 0.3675 0.9540; neighbours 1 P at 1.48 Å, 1 Co at 2.02 Å
O ×2 at 0.2469 0.8549 0.9118; neighbours 1 P at 1.49 Å, 1 Co at 1.98 Å
O ×2 at 0.7497 0.3933 0.8902; neighbours 1 P at 1.58 Å, 1 Sb at 1.92 Å
O ×2 at 0.7489 0.8921 0.8574; neighbours 1 P at 1.51 Å, 1 Sb at 2.01 Å
O ×2 at 0.2516 0.2535 0.6431; neighbours 1 P at 1.49 Å, 1 Co at 2.01 Å
O ×2 at 0.2506 0.7615 0.5928; neighbours 1 P at 1.50 Å, 1 Co at 2.00 Å
O ×2 at 0.7514 0.3931 0.5426; neighbours 1 P at 1.47 Å
O ×2 at 0.7516 0.7771 0.5710; neighbours 1 P at 1.56 Å, 1 Sb at 1.95 Å
O ×2 at 0.9556 0.1720 0.8730; neighbours 1 P at 1.54 Å, 1 Co at 2.02 Å, 1 Sb at 2.42 Å
O ×2 at 0.9495 0.6775 0.8225; neighbours 1 P at 1.59 Å, 1 Sb at 2.04 Å, 1 Co at 2.17 Å